# Copyright 2021 Dell Inc. or its subsidiaries. All Rights Reserved.
#  Licensed under the Apache License, Version 2.0 (the "License");
#  you may not use this file except in compliance with the License.
#  You may obtain a copy of the License at
#      http://www.apache.org/licenses/LICENSE-2.0
#  Unless required by applicable law or agreed to in writing, software
#  distributed under the License is distributed on an "AS IS" BASIS,
#  See the License for the specific language governing permissions and
#  limitations under the License.

### Usage: provision_idrac ###

# This indicates the system profile name used for BIOS configuration of the server
# The values supported are - "Performance", "PerformancePerWatt(DAPC)", "PerformancePerWatt(OS)", "WorkstationPerformance".
# The default value is "Performance"
idrac_system_profile: "Performance"

# Boolean value indicating whether OMNIA should perform firmware update or not
# It takes values "true" or "false" indicating required and not required cases respectively.
# Default value is "true"
# firmware_update_required should be 'false' now as there is bug in DSU & OMAM modules and firmware updates dependent on that.
# It will be updated to 'true' once DSU and OMAM fix the bugs
firmware_update_required: false

# This is the list of poweredge server models
# The firmware updates will be downloaded only for the below list of models
# Update the list in the format given below
# poweredge_model: R640,R740,C4140
# supported models: C4140,C6420,C6520,R240,R340,R440,R540,R640,R650,R740,R740xd,R740xd2,R750,R750xa,R840,R940,R940xa
poweredge_model: C6420

#****Security Requirements Configuration****#
###Enable the security parameters listed below only if you want to configure the security settings in idrac###
###This feature will be enabled in all the servers (hpc nodes) listed in the idrac inventory###
###To apply these settings please execute appropriate files in control_plane/tools directory###

### Usage: idrac_secure_boot ###

# Specify whether the secure boot mode to be enabled
# By default secure boot will be "disabled"
# If required it can be "enabled"
uefi_secure_boot: "disabled"

### Usage: idrac_system_lockdown ###

Unrelated to the page above, simulation data:
=====
Reaction thermochemistry, computed (isolated molecules, 298.15 K, from a machine-learned potential, ±0.02 eV)

| reaction | type | ΔH (eV) | ΔG (eV) |
| --- | --- | --- | --- |
| NC1CC(=O)N(C=O)C1 + OO (hydrogen peroxide) = NC1CC(=O)N(C(=O)O)C1 + O (water) | oxidation of the C(=O)-H group with hydrogen peroxide | -3.701 | -3.616 |
| NC1CC(=O)N(C=O)C1 + ClCl (chlorine) = NC1CN(C=O)C(=O)C1Cl + Cl (hydrogen chloride) | chlorination of a saturated carbon | -1.145 | -1.120 |
| Nc1coc(C(=O)O)n1 + ClCl (chlorine) = Nc1nc(C(=O)O)oc1Cl + Cl (hydrogen chloride) | chlorination of the aromatic ring | -1.101 | -1.084 |
| Nc1coc(C(=O)O)n1 = Nc1cocn1 + O=C=O (carbon dioxide) | loss of carbon dioxide | -0.360 | -0.826 |
| O=NOC[SiH3] + O (water) = OC[SiH3] + O=NO | hydrolysis of the nitrite | 0.272 | 0.237 |
| O=NOC[SiH3] + ClCl (chlorine) = O=NOC([SiH3])Cl + Cl (hydrogen chloride) | chlorination of a saturated carbon | -1.293 | -1.264 |
| CC(CCF)C(N)=O + O (water) = CC(CCF)C(=O)O + N (ammonia) | hydrolysis of the C(=O)-N bond | 0.060 | 0.063 |
| CC(CCF)C(N)=O + C (methane) = CCC(C)C(N)=O + CF (fluoromethane) | exchange of groups with methane | 0.299 | 0.215 |
| SN1CCCCC1 + ClCl (chlorine) = SN1CCC(Cl)CC1 + Cl (hydrogen chloride) | chlorination of a saturated carbon | -1.367 | -1.339 |
| SN1CCCCC1 + ClCl (chlorine) = SN1CCCCC1Cl + Cl (hydrogen chloride) | chlorination of a saturated carbon | -1.288 | -1.256 |
| COCOC(=O)CBr + C (methane) = CCBr (bromoethane) + COCOC=O | exchange of groups with methane | 0.231 | 0.139 |
| COCOC(=O)CBr + ClCl (chlorine) = O=C(CBr)OCOCCl + Cl (hydrogen chloride) | chlorination of a saturated carbon | -1.312 | -1.274 |
| CSc1cccc(O)c1 + ClCl (chlorine) = CSc1cc(O)ccc1Cl + Cl (hydrogen chloride) | chlorination of the aromatic ring | -1.171 | -1.154 |
| CSc1cccc(O)c1 + O[N+](=O)[O-] (nitric acid) = CSc1cccc(O)c1[N+](=O)[O-] + O (water) | nitration of the aromatic ring with nitric acid | -1.150 | -1.064 |
| C#CC=CCC#N + Br (hydrogen bromide) = C#CCC(Br)CC#N | addition of hydrogen bromide to the C=C bond | -0.631 | -0.156 |
| C#CC=CCC#N + O (water) = C#CCC(O)CC#N | addition of water to the C=C bond | -0.467 | 0.026 |
| NC(=O)C1CC(Cl)C1 + O (water) = N (ammonia) + O=C(O)C1CC(Cl)C1 | hydrolysis of the C(=O)-N bond | 0.057 | 0.076 |
| NC(=O)C1CC(Cl)C1 + O (water) = NC(=O)C1CC(O)C1 + Cl (hydrogen chloride) | exchange of chlorine for hydroxyl | 0.135 | 0.194 |
| COS(=O)(=O)OCS + O (water) = COS(=O)(=O)O + OCS | hydrolysis of the sulfonate or sulfate | 0.075 | 0.019 |
| COS(=O)(=O)OCS + ClCl (chlorine) = COS(=O)(=O)OC(S)Cl + Cl (hydrogen chloride) | chlorination of a saturated carbon | -1.137 | -1.094 |
| CC(C)(C)C=N + ClCl (chlorine) = CC(C)(C=N)CCl + Cl (hydrogen chloride) | chlorination of a saturated carbon | -1.240 | -1.216 |
| CC(C)(C)C=N + C (methane) = CC (ethane) + CC(C)C=N | exchange of groups with methane | 0.232 | 0.171 |
| CC(=O)NCC#CBr + C (methane) = C#CBr (bromoacetylene) + CCNC(C)=O | exchange of groups with methane | 0.182 | 0.167 |
| CC(=O)NCC#CBr + [H][H] (hydrogen) = CC(=O)NCC=CBr | hydrogenation of the C#C bond to C=C | -2.148 | -1.731 |
=====

# Specify whether the system lockdown to be enabled
# By default system lockdown will be "disabled"
# If required it can be "enabled"
# Make sure system_lockdown is enabled only after OS provisioning is completed
system_lockdown: "disabled"

### Usage: idrac_2fa ###

# Specify whether the two factor authentication to be enabled
# By default two factor authentication will be "disabled"
# If required it can be "enabled"
# [WARNING] Once 2FA is enabled, user has to disable 2FA manually. Other iDRAC playbooks won't run if 2FA is enabled
# Update 2FA input parameters in idrac_tools_vars.yml if two_factor_authentication is enabled
# Command to edit idrac_tools_vars.yml: ansible-vault edit idrac_tools_vars.yml --vault-password-file .idrac_vault_key
two_factor_authentication: "disabled"

### Usage: idrac_ldap ###

# Specify whether the LDAP directory services to be enabled
# By default LDAP directory services will be disabled
# If required it can be "enabled"
# Update 2FA input parameters in idrac_tools_vars.yml if two_factor_authentication is enabled
# Command to edit idrac_tools_vars.yml: ansible-vault edit idrac_tools_vars.yml --vault-password-file .idrac_vault_key
ldap_directory_services: "disabled"